Wherefrom Quotes

Text Quotes
Everything that happens is supposed to be and it's all pre-determined, can't change your destiny guess I'll just keep moving, someday maybe I'll get to where I'm going (Wherefrom Quotes)
I guess the best that I can do now is to pretend that I've done nothing wrong and to dream about a train that's gonna take me back where I belong (Wherefrom Quotes)
I want to be the surgeon who cuts you open who fixes all of life's mistakes I want to be the house that you were raised in the only place where you feel safe (Wherefrom Quotes)
Americans like to make money; Canadians like to audit it. I know no other country where accountants have a higher social and moral status (Wherefrom Quotes)
Be always displeased at what thou art, if thou desire to attain to what thou art not; for where thou hast pleased thyself, there thou abidest (Wherefrom Quotes)
Those in whom the Spirit comes to live are God's new Temple. They are, individually and corporately, places where heaven and earth meet (Wherefrom Quotes)
Thy pride is but the prologue of thy shame; where vain glory commands, there folly counsels; where pride rides, there shame lackeys (Wherefrom Quotes)
Goe to my love where she is carelesse layd yet in her winter's bowere not well awake; tell her the joyous time will not be staid unlesse she doe him by the forelock take (Wherefrom Quotes)
Traditions tell us where we have come from. Scripture itself is a better guide as to where we should now be going (Wherefrom Quotes)
To open the Bible is to open a window toward Jerusalem, as Daniel did (6:10), no matter where our exile may have taken us (Wherefrom Quotes)
Let's take a drive into the middle of nowhere with a packet of Marlboro lights and talk about our lives (Wherefrom Quotes)
O soldier and hero of God, where for thee is sorrow or shame or suffering? For thy life is a glory, thy deeds a consecration, victory thy apotheosis, defeat thy triumph (Wherefrom Quotes)
Something did happen to me somewhere that robbed me of confidence and courage and left me with a fear of discovery and change and a positive dread of everything unknown that may occur (Wherefrom Quotes)
Even when one has climbed up into those levels of bliss where pain vanishes, it still survives disguised as intolerable ecstasy (Wherefrom Quotes)
There are yawning gulfs into which large chunks of me have fallen. I do not always know where I am at present (Wherefrom Quotes)
That darksome cave they enter, where they find that cursed man, low sitting on the ground, musing full sadly in his sullein mind (Wherefrom Quotes)
I cannot absorb living in a world where I have an Oscar for best actress and Denzel doesn't have one for best actor (Wherefrom Quotes)
We know we're coming full circle with God when we stand at a very similar crossroad where we made such a mess of life before, but this time we take a different road (Wherefrom Quotes)
You have city centre pubs where men go to meet girls, not realising that all girls in city centre pubs have thighs like tug boats and morals that would surprise a zoo animal (Wherefrom Quotes)
If we build three million new houses by 2020, where will we grow all the stuff needed to feed the people who live in them? (Wherefrom Quotes)
Nutrition science is where surgery was in about 1650, you know, really interesting and promising, but would you want to have them operate on you yet? I don't think so (Wherefrom Quotes)
I've always been somewhere down from the top, so I've never had to suffer being knocked off the top (Wherefrom Quotes)
Ignore what a man desires and you ignore the very source of his power; run against the grain of a nation's genius and see where you get with your laws (Wherefrom Quotes)
I started playing golf when I was a kid, because across the street from where we lived there was a little nine-hole golf course where my father worked (Wherefrom Quotes)
I think there comes a point where you have to grow up and get over yourself, lighten up... And forgive (Wherefrom Quotes)
Always remember where we come from, how we got here, and who led us into the warmth of the sunshine (Wherefrom Quotes)
It's amazing where a joke might come from. I find a lot of humour just by metaphorically turning things upside down or literally like my wife's cat (Wherefrom Quotes)
Everyone needs a place where they can go to just ponder for a while. Silence is important; it's the only time you can hear the whispering of truth (Wherefrom Quotes)
I don't know where [Obama is from] I don't think he's from where they issue birth certificates – I think he's from Hell (Wherefrom Quotes)
If you are ever inclined to pray for a missionary, do it at once, where ever you are. Perhaps he may be in great peril at that moment (Wherefrom Quotes)

Task:
Keep only the lines further down with "energy".

Data:
/*
(CaO)5 clusters (±0.05 eV), calculated

{"isomer": "A", "shape": "compact", "neighbours per atom": "2.8", "relative energy (eV)": "0.0"}
{"isomer": "B", "shape": "compact", "neighbours per atom": "3.4", "relative energy (eV)": "0.1"}
{"isomer": "C", "shape": "compact", "neighbours per atom": "3.0", "relative energy (eV)": "0.1"}
{"isomer": "D", "shape": "long", "neighbours per atom": "2.6", "relative energy (eV)": "1.7"}
{"isomer": "E", "shape": "long", "neighbours per atom": "2.4", "relative energy (eV)": "2.1"}

Isomer A (Å):
O (-1.39, -2.50, 0.87); O (-3.22, -0.37, 1.88); O (-0.32, -0.30, 2.58); Ca (0.19, 0.73, -1.69); Ca (-2.77, -1.17, -0.06); Ca (0.55, -1.41, 0.86); Ca (-1.66, 1.10, 1.69); O (-1.52, 0.62, -0.46); O (1.47, -0.53, -0.85); Ca (-1.89, -1.76, 2.83)

Neighbours:
Ca: 4 with 3 O, 1 with 2 O
O: 4 with 3 Ca, 1 with 2 Ca

Isomer B (Å):
10
Ca5O5
O      -0.949      0.893      0.189
Ca     -0.006      3.068      0.069
Ca     -0.504      0.888     -2.142
Ca     -0.254     -1.373      0.029
O       0.899      2.343     -1.657
O       0.725     -0.723     -1.685
O       1.242     -0.779      1.343
Ca      0.242      0.807      2.240
O       1.413      2.288      1.371
Ca      1.947      0.735     -0.308

Neighbours:
Ca: 4 with 3 O, 1 with 5 O
O: 4 with 3 Ca, 1 with 5 Ca

Isomer C (Å):
10
Ca5O5
O       1.955     -0.690     -0.937
Ca      0.926     -1.212     -2.598
O      -0.800     -0.400     -1.926
O       1.374      1.222      1.385
Ca      0.076      2.825      0.956
Ca      2.465      1.339     -0.427
O      -1.467      1.513      0.375
Ca     -1.141      1.714     -1.709
O       0.799      2.594     -1.141
Ca     -0.021     -0.206      0.352

Neighbours:
Ca: 3 with 3 O, 1 with 2 O, 1 with 4 O
O: 5 with 3 Ca

---

LiAlH4 clusters (±0.05 eV)

isomer,shape,neighbours per atom,relative energy (eV)
A,compact,2.0,0.0
B,compact,2.3,0.0
C,compact,2.0,0.1
D,flat,1.7,2.0

Isomer A (Å):
H -0.218 0.225 -1.187
Al -0.007 0.370 0.478
Li -0.118 -1.514 -1.091
H -1.340 0.894 1.151
H 1.393 1.035 0.795
H 0.098 -1.305 0.627

Neighbours:
Al: 1 with 4 H
H: 2 with 1 Al and 1 Li, 2 with 1 Al
Li: 1 with 2 H

Isomer B (Å):
atom,x,y,z
H,0.754,1.119,-1.190
Li,1.142,1.476,0.654
H,-0.696,0.950,0.710
Al,-0.044,-0.086,-0.396
H,1.252,-0.437,0.561
H,-0.880,-1.188,-1.131

Neighbours:
Al: 1 with 4 H
H: 3 with 1 Al and 1 Li, 1 with 1 Al
Li: 1 with 3 H

Isomer C (Å):
H -0.559 0.378 0.148
H 0.814 -2.008 0.699
Al 0.061 -1.043 -0.286
H -1.228 -1.654 -1.153
H 0.831 -0.589 -1.694
Li -0.847 -0.314 -2.287

Neighbours:
Al: 1 with 4 H
H: 2 with 1 Al, 2 with 1 Al and 1 Li
Li: 1 with 2 H
*/

Answer:
{"isomer": "A", "shape": "compact", "neighbours per atom": "2.8", "relative energy (eV)": "0.0"}
{"isomer": "B", "shape": "compact", "neighbours per atom": "3.4", "relative energy (eV)": "0.1"}
{"isomer": "C", "shape": "compact", "neighbours per atom": "3.0", "relative energy (eV)": "0.1"}
{"isomer": "D", "shape": "long", "neighbours per atom": "2.6", "relative energy (eV)": "1.7"}
{"isomer": "E", "shape": "long", "neighbours per atom": "2.4", "relative energy (eV)": "2.1"}
isomer,shape,neighbours per atom,relative energy (eV)